[Given]
+++
# Calculated bonds broken and formed (gas phase, 298.15 K, bond dissociation enthalpies in kJ/mol, from a machine-learned potential, ±2 kJ/mol)

CC(=O)NCCc1cccc(CO)c1 + N -> NCCc1cccc(CO)c1 + CC(N)=O
Broken: C-N in CC(=O)NCCc1cccc(CO)c1 409.3, N-H in N 448.6
Formed: C-N in NCCc1cccc(CO)c1 362.8, N-H in CC(N)=O 466.9
ΔH = 857.9 - 829.7 = 28.2 kJ/mol

O=C(Cc1ccc([N+](=O)[O-])cc1)NO + [H][H] -> O=CCc1ccc([N+](=O)[O-])cc1 + NO
Broken: C-N in O=C(Cc1ccc([N+](=O)[O-])cc1)NO 328.5, H-H in [H][H] 435.4
Formed: C-H in O=CCc1ccc([N+](=O)[O-])cc1 373.1, N-H in NO 354.8
ΔH = 763.9 - 727.9 = 36.0 kJ/mol
+++

[Exercise]
Which lines before this have "Broken" in them? List them unchanged.

[Solution]
Broken: C-N in CC(=O)NCCc1cccc(CO)c1 409.3, N-H in N 448.6
Broken: C-N in O=C(Cc1ccc([N+](=O)[O-])cc1)NO 328.5, H-H in [H][H] 435.4

MapsPeople Blog

Indoor Mapping: To build or buy a map for your solution? A guide to making the right choice

Written by Malou Damgaard | May 12, 2023 1:41:46 PM

Indoor maps have become as indispensable as a cup of coffee on a Monday morning - you just cannot function without them. 

In the past, maps were primarily used for navigation, but today use cases go far beyond wayfinding; from workspace management solutions to smart building solutions to leveraging data insights, the technology’s use cases across industries are nearly endless. 

If you want to keep up with your competitors, the question is not whether you need a map for your solution, but whether you should build your own or buy from a mapping provider. To help you make the right decision, we have created this article that will guide you through the things you need to consider before making your choice.

Determine what you need

Indoor maps help solve a number of challenges across industries, but different use cases require different features - some more advanced than others. To decide whether building or buying a map is the right solution for your company, you need to determine the main purpose of your map so you can identify which features are ‘must haves’, which are ‘strongly desired’, and which are ‘nice to have’. This will help you assess the scope of the project and whether or not you have the needed resources to develop the map. 

To help you get started, here is an overview of some of the most important indoor mapping features.

Static map vs. dynamic map

If you only need a map to provide an overview of a building, a static map might do the job for you. Static maps are nice-looking CAD files, PDF files, or images that show the layout of a building. By overlaying data on the map, you allow users to get a clear overview of both the space and its amenities. However, just like a printed map, you cannot change the layout of your static map once it is published.

Buildings are dynamic structures that undergo constant changes and renovations. Whether you work with corporate offices, sports and event venues, airports, healthcare centers, or retail and shopping malls, chances are that they make changes to their layout frequently. At MapsPeople, some of our largest customers update their floor plans up to 30 times on an average day, but even if your clients only need to make weekly or monthly changes, a static map will quickly become obsolete.

If your clients need to make frequent changes to the map, a dynamic mapping platform is a better choice. MapsPeople’s dynamic mapping platform, MapsIndoors, comes with a content management system (CMS) that allows your customers to make changes to their maps quickly and easily. As changes are instantly displayed on the map, users are always equipped with an up-to-date map and reliable data.


While the uses of indoor maps go far beyond wayfinding, navigation is still one of the most important features of indoor mapping and end-user expectations for accuracy and reliability are sky-high.

To provide indoor wayfinding, you need to create a route network for each map you build. This enables users to get directions from point A to point B, but it does not give them turn-by-turn navigation. To get turn-by-turn navigation and the well-known blue dot experience, you need to integrate your map with an indoor positioning system. This is a must if your map is going to be used for asset tracking, ‘find my colleague’ solutions, or the like where a high degree of accuracy is needed.

In addition to indoor wayfinding, the MapsIndoors platform leverages the technology of Google Maps and Mapbox to offer outdoor-to-indoor navigation. This means that users can get seamless turn-by-turn navigation from any point outdoors to their indoor destination. Moreover, it can provide them with both distances and the estimated time of arrival, so they know when to leave for their next meeting or how long it will take to get to their gate at the airport.

The Americans with Disabilities Act

If the majority of your clients are based in the US, you may want to consider adding indoor wayfinding to your map even though it is not a ‘must have’ for your solution. The Americans with Disabilities Act (ADA), which prohibits discrimination against people with disabilities in all areas of public life, requires all businesses to have ADA-compliant wayfinding. This regulation includes businesses such as restaurants, stores, theaters, and public buildings.

MapsIndoors makes it easy for everyone to find wheelchair-accessible routes by offering users an ‘avoid stairs’ feature. In addition, MapsIndoors is WCAG-compliant for iOS, Android, and web. WCAG stands for Web Content Accessibility Guidelines, and it is a set of recommendations for making web content more accessible. When users change the text size in iOS settings, the text in MapsIndoors will change too. The platform also allows them to use different color schemes to make the visual information work for their eyesight.

Dynamic integrations

Dynamic integrations allow indoor maps to integrate with other technologies like IoT devices, beacons, and sensors to provide real-time information to users. This information could include turn-by-turn directions, location-specific promotions, and even customized recommendations based on the user's location within the building. With dynamic integrations, indoor maps become more than just a static blueprint of a building. They transform into an interactive experience that enhances the user's overall journey.

Dynamic integrations also enable indoor maps to collect data that can be used to improve the user experience. By analyzing user behavior and movement patterns, indoor maps can be used to identify areas of the building that may need improvement, such as changing the layout of certain areas. This data can also be used to optimize building operations, such as identifying high-traffic areas that require more frequent cleaning or adjusting HVAC systems based on user occupancy patterns.

MapsIndoors is built to easily integrate with any third-party systems and can also integrate with some of the most used integrated workspace management systems (IWMS), such as Serraview and Tririga. By using dynamic integrations, MapsIndoors can draw information from these systems. This is helpful when your clients need to make changes to their floor plans, like the outline of a room or the number of desks. MapsIndoors will automatically detect these changes and update its own data to match the workspace management system. This means that facility management only needs to update the changes in one system instead of multiple ones.

User roles and profile-based map views

Chances are that your solution is used by multiple people with different responsibilities and challenges so maybe it needs to support user roles and profile-based map views. 

With user roles and profile-based map views you ensure that your map can be used for multiple use cases and that everyone has access to the data they need but not to data that does not concern them. Like this, office workers will have one map view that shows room and desk occupancy, cleaning will have a different map view that shows how many people have used each bathroom, and security will have a third map view that shows where security cameras are placed. 

With MapsIndoors you can even create map views for visitors or other external users such as first responders and technicians so they can quickly and easily get to the right destination inside a venue.


Scalability is a crucial factor to consider when deciding whether to build or buy your indoor map. Maybe you have the resources to create and update maps for 10-20 customers, but will you also have the resources when you have 100 customers?

One of our customers, an IT company that provides a workspace optimization platform, used to create their own indoor map. On average, the company spent 60-80 hours and €6000 creating an average-sized map of approx. 10,000 m2 and 1,000 POIs. At that time, their platform covered 100,000 m2 but with a 2023 objective of doubling the number of square meters, they needed a more scalable and cheaper solution and turned to MapsIndoors (if you want more detail, you can read the full blog post here).

At MapsPeople we have a dedicated automation team that works exclusively with machine learning and deep learning to automate our map creation process, which enables us to minimize our time to delivery. How long it takes to create a map depends on the data we get, but with the right data, we can create a 10.000 m2 map in just a few days.

Calculate your complete development cost

How much does it cost to develop your own map vs. buying one from a mapping provider? 

Calculating the costs of creating your own map and comparing them to the costs of buying one, is of course a key step in deciding whether to build or buy the map for your solution. However, calculating the total development cost is easier said than done. 

Investing time and money in developing a map means spending less time and money on something else. Before making your choice, you need to compare the benefits of buying a map through a mapping provider with the benefits of building your own map, assessing both the development resources needed and the opportunity costs. 

An often overlooked task is updating. Unless your solution comes with a content management system, where customers can control, manage, and edit their map themselves, they will need your help every time they need to make changes to their map. 

Maintaining indoor maps also requires a significant investment of IT resources, creative input, and ongoing product management to keep the map up-to-date and relevant for end users. This includes introducing new features, ensuring that the map remains functional, and avoiding obsolescence. Additionally, user feedback must be taken into consideration to ensure that the map is meeting the needs of its users. All of these factors require ongoing investment and add to the overall cost of developing your map.

Finally, developing a map takes time. If you choose to create your own map, it may take 6-12 months of development time before you can roll it out to customers, depending on the features you need. By buying a map through a mapping provider, you will be able to increase your product value almost instantly. 

Figuring out what is right for your company is not an easy task. If you want to discuss your solution and needs for an indoor map, we are always happy to help.